Meet an Agency representing a truly diverse complement of models
Inclusive fashion is about more than the clothes themselves - true diversity of models is essential so everyone can 'see themselves' in fashion. We were delighted to sit down with Krissy O'Sullivan, Director of As We Are Agency, a truly inclusive agency that she describes as, "A community, a family, and certainly more than just a modelling agency."

Image: Krissy O'Sullivan - Director of As We Are Agency
Tell us a little about yourself - what was your journey into the inclusive fashion space?
Ending up in the fashion industry was an absolute fluke - and I'm not mad about it. I was at a place in my life where I had come out of a long-term relationship, I was burnt out from my career, and my confidence was at an all-time low. I had completely lost my identity and had to figure out a way to I turned to fashion. I have always loved clothes and exploring my own style, but I spent a long time really feeling like I didn't have a place in the industry. I have been so incredibly lucky to meet many people along the way who genuinely share the same mindset as me. They have inspired me to push forward to end up where I am today.
What drove you to create As We Are Agency? What is your ethos as an agency?
After working as both a freelance and signed model for a few years, I began to realise that if I wanted to create change, I had to create something new. When certain practices and ways of thinking are so deeply embedded, it is very hard to form long-term change as an individual. Creating the agency and being able to directly converse with brands and creatives, as well as manage models coming into the industry allowed me the opportunity to navigate these practices and build a community.
That's exactly what As We Are is: a community, a family, and certainly more than just a modelling agency. Every decision is made with intention. Our models are always encouraged to work with brands, designers and creatives who genuinely align with who they are as human beings. We celebrate our models for who they are and work alongside them to create a journey that allows them to feel safe and supported.
What is the most rewarding part of your job?
I love being at the forefront of positive change. Having the power to create a new way of doing things in an industry so deeply rooted in its ways is incredible. Being able to learn from others, while also educating others and seeing tangible, genuine change is so wonderfully rewarding. I am nothing short of proud of the fact that I get to support my models through their journey and that I am lucky enough to be a part of their growth and success.
What do you think are the greatest barriers to inclusivity in the fashion and/ or modelling industry?
In terms of inclusivity within the industry, I believe we still have such a long way to go. There is still a substantial lack of education and understanding around different body types, genders, religious beliefs, sexual preference, and the use of language and how models are showcased within campaigns. I do believe some brands and designers are still resistant to change because they believe it's "too hard" or "doesn't align with their branding."
I would absolutely beg to differ.
I think until designers, marketing agencies, creatives and model agents can learn how to genuinely be inclusive and respectful, without being tokenistic, I still believe we will have a lot of work to do.
What advice do you want to give to the fashion industry (designers/ stylists/ or media publications) on how they can be more inclusive?
Ask questions. Educate yourself. Receive feedback. If a designer / stylist / media publication is willing and open to seeing things from a different point of view, inclusive practices will be more achievable. It's a complete change of mindset. It takes meaningful and open conversation and a willingness to learn from others.
What advice would you give to people wanting to give modelling a go, but who might think you have to look a certain way, or have a particular body type?
Unrelated to the piece above, numbers from a calculation:
/*
# Polymorphs of LiZrN2 (computed, ±7 meV/atom)

1) P3m1, 49.7 Å³ per formula unit, relative energy 0 meV/atom
   Li: 4 N at 1.96–2.22 Å
   Zr: 6 N at 2.15–2.24 Å
   N: 1 Li at 1.96 Å, 3 Zr at 2.15 Å
   N: 3 Li at 2.22 Å, 3 Zr at 2.24 Å
2) Cm, 49.7 Å³ per formula unit, relative energy 0 meV/atom
   Li: 4 N at 1.96–2.22 Å
   Zr: 6 N at 2.15–2.25 Å
   N: 1 Li at 1.96 Å, 3 Zr at 2.15 Å
   N: 3 Li at 2.22 Å, 3 Zr at 2.24 Å

---

# Polymorphs of LiZrPd2

1) I4/mmm, 64.0 Å³ per formula unit, relative energy 0 meV/atom
   Li: 8 Pd at 2.75 Å, 6 Zr at 3.14–3.19 Å
   Zr: 8 Pd at 2.75 Å, 6 Li at 3.14–3.19 Å
   Pd: 4 Zr at 2.75 Å, 4 Li at 2.75 Å, 6 Pd at 3.14–3.19 Å
2) Fm-3m, 63.9 Å³ per formula unit, relative energy 0 meV/atom
   Li: 8 Pd at 2.75 Å, 6 Zr at 3.17 Å
   Zr: 8 Pd at 2.75 Å, 6 Li at 3.17 Å
   Pd: 4 Zr at 2.75 Å, 4 Li at 2.75 Å, 6 Pd at 3.17 Å
*/
It's important to understand your own style and what you enjoy. Find brands and people within the industry who align with you and your style. I would also encourage you to give everything a go and for you to not be afraid of putting yourself out there.
What follows is numbers from a calculation that someone left in the text.
<<<
Crystal structures (calculated, from a machine-learned potential, ±0.05 eV/atom)

Pr2Fe15Al2
Space group R-3m (No. 166), 57 atoms in the conventional cell
Cell: a = 8.559 Å, c = 12.687 Å
Pr ×6 at 0.3333 0.6667 0.3198
Al ×6 at 0.3333 0.6667 0.5646
Fe ×9 at 0.8333 0.1667 0.1667
Fe ×18 at 0.2916 0.2916 0.0000
Fe ×18 at 0.1656 0.8344 0.1757
Volume 268.3 Å³ per formula unit, formation energy -0.018 eV/atom

PrFe2Al10
Space group Cmcm (No. 63), 52 atoms in the conventional cell
Cell: a = 8.931 Å, b = 10.170 Å, c = 9.022 Å
Pr ×4 at 0.5000 0.6232 0.2500
Al ×8 at 0.5000 0.8754 0.0491
Al ×8 at 0.2281 0.0000 0.0000
Al ×8 at 0.5000 0.6606 0.5983
Al ×8 at 0.7275 0.8607 0.2500
Al ×8 at 0.3499 0.1286 0.2500
Fe ×8 at 0.2500 0.2500 0.0000
Volume 204.9 Å³ per formula unit, formation energy -0.349 eV/atom

Pr3AlFeS7
Space group P6_3 (No. 173), 24 atoms in the conventional cell
Cell: a = 9.962 Å, c = 5.942 Å
Pr ×6 at 0.1411 0.3738 0.7441
Al ×2 at 0.3333 0.6667 0.1646
Fe ×2 at 0.0000 0.0000 0.5282
S ×6 at 0.0906 0.2366 0.2855
S ×6 at 0.4204 0.5177 0.0163
S ×2 at 0.3333 0.6667 0.5343
Volume 255.3 Å³ per formula unit, formation energy -1.908 eV/atom

FePtAl2
Space group I-4m2 (No. 119), 8 atoms in the conventional cell
Cell: a = 3.652 Å, c = 8.155 Å
Al ×2 at 0.5000 0.5000 0.0000
Al ×2 at 0.0000 0.5000 0.2500
Fe ×2 at 0.0000 0.0000 0.0000
Pt ×2 at 0.5000 0.0000 0.2500
Volume 54.4 Å³ per formula unit, formation energy -0.535 eV/atom

FeRhAl2
Space group Fm-3m (No. 225), 16 atoms in the conventional cell
Cell: a = 5.849 Å
Al ×8 at 0.7500 0.2500 0.2500
Fe ×4 at 0.0000 0.5000 0.0000
Rh ×4 at 0.0000 0.0000 0.0000
Volume 50.0 Å³ per formula unit, formation energy -0.672 eV/atom

FeRh2Al
Space group Fm-3m (No. 225), 16 atoms in the conventional cell
Cell: a = 5.954 Å
Al ×4 at 0.5000 0.0000 0.0000
Fe ×4 at 0.5000 0.0000 0.5000
Rh ×8 at 0.2500 0.7500 0.7500
Volume 52.8 Å³ per formula unit, formation energy -0.636 eV/atom

* * *

Crystal structures (±0.05 eV per atom)

### Al2FeS4
Space group R-3m (No. 166), 21 atoms in the conventional cell
Cell: a = 3.640 Å, c = 36.339 Å
Al ×6 at 0.0000 0.0000 0.7626
Fe ×3 at 0.3333 0.6667 0.6667
S ×6 at 0.0000 0.0000 0.8776
S ×6 at 0.3333 0.6667 0.9635
Volume 139.0 Å³ per formula unit, formation energy −7.52 eV per formula unit

### ScFe4Al8
Space group I4/mmm (No. 139), 26 atoms in the conventional cell
Cell: a = 8.601 Å, c = 4.990 Å
Sc ×2 at 0.0000 0.0000 0.0000
Al ×8 at 0.6635 0.0000 0.0000
Al ×8 at 0.2182 0.0000 0.5000
Fe ×8 at 0.2500 0.2500 0.7500
Volume 184.6 Å³ per formula unit, formation energy −4.87 eV per formula unit

### ScFe6Al6
Space group Immm (No. 71), 26 atoms in the conventional cell
Cell: a = 4.953 Å, b = 8.436 Å, c = 8.552 Å
Sc ×2 at 0.0000 0.5000 0.0000
Al ×4 at 0.0000 0.5000 0.3432
Al ×4 at 0.5000 0.6680 0.5000
Al ×4 at 0.5000 0.5000 0.8159
Fe ×8 at 0.2500 0.2500 0.7500
Fe ×4 at 0.0000 0.2402 0.5000
Volume 178.7 Å³ per formula unit, formation energy −4.44 eV per formula unit

### Fe2Al3Si
Space group Fd-3m (No. 227), 96 atoms in the conventional cell, origin choice 2
Cell: a = 10.730 Å
Al ×48 at 0.8750 0.8750 0.6742
Fe ×32 at 0.2852 0.9648 0.9648
Si ×16 at 0.0000 0.7500 0.2500
Volume 77.2 Å³ per formula unit, formation energy −1.96 eV per formula unit

### Fe2AlSi
Space group Fm-3m (No. 225), 16 atoms in the conventional cell
Cell: a = 5.606 Å
Al ×4 at 0.0000 0.0000 0.0000
Fe ×8 at 0.2500 0.2500 0.7500
Si ×4 at 0.0000 0.0000 0.5000
Volume 44.0 Å³ per formula unit, formation energy −1.36 eV per formula unit
>>>
With the way the industry is changing, there is so much opportunity for everyone. It's also important to understand that it is hard work and that it takes time. If you allow yourself the space to take the journey not only as a potential model, but as a human being, you will find your tribe of people and having learnt from experience, they will 100% support you.

Image: As We Are models on a recent shoot, features pieces from Statement Robes.